03 Feb 2020

Rethinking Chevron?

Jeffrey S. Chase, Feb. 2, 2020

"The powers of the Attorney General and the Board of Immigration Appeals to influence law by issuing binding precedent decisions is greatly enhanced by what is known as Chevron deference.  The principle derives from a holding of the Supreme Court in its 1984 decision in Chevron U.S.A., Inc. v. Natural Resources Defense Council, Inc., in which the Court recognized the deference owed by Article III courts to an agency’s interpretations of statutes it administers.  The Supreme Court created a two-step test to determine when such deference is due. First, the court must consider whether the statutory language in question is ambiguous; if not, there is no need for agency interpretation.  If ambiguous, the court must determine whether the agency’s interpretation was based on a permissible construction of the statute (i.e. was it reasonable).

I would like to point out three recent scholarly articles which offer fresh approaches to determining the limits of the concept in the immigration law context. They offer the type of creative arguments that are worthy of our attention for their thoughtful refusal to cede the point to the government.  The first, by Richard Frankel, Associate Professor at Drexel University’s Thomas R. Kline School of Law, distinguishes precedent decisions issued on certification by the Attorney General from those issued by the BIA, and argues that the former should not merit Chevron deference from the courts.

In Deporting Chevron: Why the Attorney General’s Immigration Decisions Should Not Receive Chevron Deference, Frankel examines the regulatory underpinnings of Attorney General certification of immigration decisions, and the historical development of Chevron deference to agency head decisions.  Frankel notes the sweeping power of the former, as the regulations authorizing such certification “place no limitation on the scope of the Attorney General’s” review authority, as the A.G. is not bound by BIA precedent, reviews all issues de novo, “does not defer to prior factual findings or legal conclusions, and can even accept new evidence and make new factual findings.”

Frankel points out that whether or not a decision is accorded Chevron deference has a dramatic impact on whether the decision will be upheld on appeal.  Yet, Frankel notes that, in spite of the A.G.’s own assertion that his decisions are entitled to such deference, no court has directly addressed the question.

Frankel argues that none of the rationales for such deference cited by the Supreme Court in Chevron and refined in subsequent decisions apply to A.G. review of immigration decisions.  First, noting the Court’s mention of procedural formality as a criteria for according deference in United States v. Mead Corp., Frankel argues that the A.G. certification process actually removes cases from the procedural formality of the BIA’s appeal process and replaces them with the largely open-ended authority described above.  Frankel notes that certification actually transfers decision-making authority from those with subject matter expertise and experience (i.e. the BIA and IJs) to one lacking such expertise (the A.G.), thus undermining a second basis for deference cited by the court.

As to the third criteria, public accountability, Frankel raises the question of how appropriate it is for decisions that should presumably be made by one who is neutral and exercising independent judgment to instead be subject to one acting out of a motive “to advance the President’s immigration policy agenda.” Alternatively, Frankel argues that where the A.G. claims (as in recent decisions) to have issued such decisions free of political influence, the justification of political accountability as a basis for Chevron is undermined.

Frankel emphasizes the logical need for truly neutral determinations on individualized claims involving asylum and other humanitarian reliefs, and proposes that it would be more appropriate for A.G. decisions to be subject to the sliding-scale deference afforded by the Supreme Court’s pre-Chevron decision in Skidmore v. Swift, under which the amount of deference accorded depends on the thoroughness, reasonableness, and consistency of the decision in question.

In A Step Too Far: Matter of A-B-, “Particular Social Group,” and Chevron, Jaclyn Kelley-Widmer, Assistant Clinical Professor at Cornell Law School,  and Hillary Rich, staff attorney at Texas RioGrande Legal Aid, discuss why deference should not be accorded to the Attorney General’s decision in a specific case, Matter of A-B-, arguing that the decision satisfies neither step of the Chevron test.

I found the article’s discussion of step one particularly interesting.  To provide some context, in his concurring opinion in Pereira v. Sessions, Justice Kennedy took circuit courts to task for being too quick to find ambiguity under Chevron’s step one by engaging “in cursory analysis of the questions whether, applying the ordinary tools of statutory construction, Congress’ intent could be discerned.”  Some courts have responded by going to additional lengths to discern congressional intent before determining statutory language to be ambiguous.

(calculated results from elsewhere)
## Relaxed crystal structure (computed, ±3 kJ/mol per atom)

### Li3Mo2P3O14
Space group P2_1/c (No. 14), 176 atoms in the conventional cell
Cell: a = 15.089 Å, b = 8.052 Å, c = 17.861 Å, β = 103.12 °
Li ×4 at 0.6199 0.7757 0.2866; neighbours 5 O at 2.02–2.32 Å
Li ×4 at 0.8742 0.9458 0.6590; neighbours 4 O at 2.00–2.09 Å
Li ×4 at 0.2582 0.8566 0.0801; neighbours 4 O at 1.90–1.97 Å
Li ×4 at 0.9379 0.9108 0.8452; neighbours 4 O at 1.95–2.22 Å
Li ×4 at 0.7720 0.4436 0.2667; neighbours 4 O at 1.87–2.06 Å
Li ×4 at 0.6752 0.1701 0.6470; neighbours 5 O at 1.92–2.20 Å
Mo ×4 at 0.8207 0.0253 0.0848; neighbours 6 O at 1.71–2.24 Å
Mo ×4 at 0.3450 0.4733 0.0445; neighbours 6 O at 1.67–2.10 Å
Mo ×4 at 0.0775 0.4781 0.1432; neighbours 6 O at 1.66–2.20 Å
Mo ×4 at 0.4791 0.0439 0.8502; neighbours 6 O at 1.67–2.16 Å
P ×4 at 0.7959 0.6865 0.4147; neighbours 4 O at 1.51–1.56 Å
P ×4 at 0.9636 0.2754 0.2524; neighbours 3 O at 1.52–1.55 Å
P ×4 at 0.3927 0.8382 0.9813; neighbours 4 O at 1.52–1.55 Å
P ×4 at 0.1235 0.8721 0.4855; neighbours 4 O at 1.51–1.55 Å
P ×4 at 0.2992 0.2917 0.8725; neighbours 4 O at 1.52–1.56 Å
P ×4 at 0.3825 0.6893 0.2060; neighbours 4 O at 1.50–1.56 Å
O ×4 at 0.7436 0.5497 0.1653; neighbours 1 P at 1.52 Å, 3 Li at 1.96–2.04 Å
O ×4 at 0.2206 0.0335 0.1357; neighbours 1 P at 1.51 Å, 2 Li at 1.87–1.90 Å
O ×4 at 0.0504 0.3142 0.2234; neighbours 1 P at 1.55 Å, 1 Mo at 2.06 Å, 1 Li at 2.22 Å
O ×4 at 0.0689 0.9006 0.5469; neighbours 1 P at 1.53 Å, 1 Mo at 1.96 Å
O ×4 at 0.2069 0.5182 0.9969; neighbours 1 P at 1.51 Å, 1 Mo at 2.10 Å
O ×4 at 0.4359 0.4166 0.6582; neighbours 1 Mo at 1.67 Å, 1 Li at 2.11 Å
O ×4 at 0.3412 0.3150 0.9582; neighbours 1 P at 1.53 Å, 1 Mo at 1.99 Å
O ×4 at 0.0653 0.9826 0.8752; neighbours 1 Mo at 1.71 Å, 1 Li at 1.96 Å
O ×4 at 0.5980 0.0162 0.2564; neighbours 1 P at 1.55 Å, 1 Li at 2.02 Å, 1 Mo at 2.05 Å
O ×4 at 0.4507 0.0669 0.5937; neighbours 1 Mo at 1.67 Å
O ×4 at 0.3684 0.6514 0.9712; neighbours 1 P at 1.55 Å, 1 Mo at 2.03 Å, 1 Li at 2.07 Å
O ×4 at 0.4771 0.6419 0.5460; neighbours 1 P at 1.52 Å, 1 Mo at 1.98 Å
O ×4 at 0.1536 0.6883 0.4958; neighbours 1 P at 1.55 Å, 1 Li at 1.95 Å, 1 Mo at 2.05 Å
O ×4 at 0.1747 0.5473 0.1978; neighbours 1 Mo at 1.66 Å
O ×4 at 0.9984 0.1680 0.3250; neighbours 1 P at 1.55 Å, 1 Mo at 2.07 Å, 1 Li at 2.09 Å
O ×4 at 0.6316 0.7201 0.6685; neighbours 1 P at 1.52 Å, 1 Li at 2.16 Å, 1 Mo at 2.16 Å
O ×4 at 0.1172 0.2689 0.1018; neighbours 1 P at 1.56 Å, 1 Mo at 1.99 Å, 1 Li at 2.01 Å
O ×4 at 0.8193 0.8563 0.9994; neighbours 1 P at 1.51 Å, 1 Mo at 2.04 Å
O ×4 at 0.7135 0.8047 0.3924; neighbours 1 P at 1.54 Å, 1 Mo at 2.08 Å, 1 Li at 2.10 Å
O ×4 at 0.3293 0.7991 0.2476; neighbours 1 P at 1.50 Å, 2 Li at 1.89–1.92 Å
O ×4 at 0.7804 0.6640 0.6350; neighbours 1 P at 1.56 Å, 1 Mo at 1.94 Å
O ×4 at 0.2151 0.8208 0.8629; neighbours 1 Mo at 1.71 Å, 1 Li at 2.09 Å
O ×4 at 0.6712 0.1623 0.3785; neighbours 1 P at 1.56 Å, 1 Li at 1.94 Å, 1 Mo at 2.10 Å
O ×4 at 0.9071 0.4263 0.2630; neighbours 1 P at 1.52 Å, 3 Li at 1.95–2.08 Å
O ×4 at 0.4762 0.7658 0.2052; neighbours 1 P at 1.55 Å, 1 Mo at 2.02 Å, 1 Li at 2.32 Å
O ×4 at 0.0641 0.9041 0.4057; neighbours 1 P at 1.52 Å, 1 Li at 2.04 Å, 1 Mo at 2.20 Å
O ×4 at 0.4090 0.8846 0.9018; neighbours 1 P at 1.54 Å, 1 Mo at 2.01 Å, 1 Li at 2.20 Å
O ×4 at 0.6859 0.0610 0.0025; neighbours 1 P at 1.52 Å, 1 Li at 1.97 Å, 1 Mo at 2.24 Å
Volume 264.2 Å³ per formula unit, formation energy -4959 kJ/mol

-----

Reactions of solids, 0 K (calculated)
-- end --

Following a similar approach to that employed by the Sixth Circuit in Jasso-Arangure v. Whitaker, the authors employ tools of construction, including the canons of ejusdem generis and noscitur a sociis (two different methods of determining a term’s meaning through other words in the same statute).  By also discerning from the legislative history Congress’ intent for the Refugee Act to provide flexibility, limit executive discretion, and credit UNHCR’s interpretations of the Act’s relevant terms, the authors argue that A-B- overstepped by attempting to “interpret” aspects of the statute to which Congress had already unambiguously spoken. 

[calculated results, not part of this article]
Crystal structure (computed, from a machine-learned potential, ±3 kJ/mol per atom)

Eu2PBr
Space group R-3m (No. 166), 12 atoms in the conventional cell
Cell: a = 4.349 Å, c = 21.752 Å
Eu ×6 at 0.6667 0.3333 0.5711; neighbours 3 P at 2.95 Å, 3 Br at 3.26 Å
P ×3 at 0.0000 0.0000 0.5000; neighbours 6 Eu at 2.95 Å
Br ×3 at 0.6667 0.3333 0.3333; neighbours 6 Eu at 3.26 Å
Volume 118.8 Å³ per formula unit, formation energy −699 kJ/mol
Same arrangement of atoms: LiZnO2, NaSbTe2, CaRuN2, LaGdN2

* * *

# Relaxed crystal structures (calculated, ±0.05 eV/atom)

### Li28Mg22N25
Space group R3m (No. 160), 225 atoms in the conventional cell
Cell: a = 3.489 Å, c = 215.414 Å
Li: neighbours 4 N at 2.04–2.31 Å
Mg: neighbours 4 N at 2.13–2.17 Å
N: neighbours 4 to 7 Li at 2.04–2.31 Å, 1 to 4 Mg at 2.13–2.17 Å
Volume 756.8 Å³ per formula unit, formation energy -0.681 eV/atom

### LiMg7N5
Space group P1 (No. 1), 78 atoms in the conventional cell
Cell: a = 8.611 Å, b = 8.643 Å, c = 14.104 Å, α = 90.02 °, β = 90.08 °, γ = 109.86 °
Li: neighbours 2 to 4 N at 1.91–2.52 Å
Mg: neighbours 3 to 4 N at 1.97–2.31 Å
N: neighbours 4 to 6 Mg at 1.97–2.31 Å, 0 to 2 Li at 1.91–2.52 Å
Volume 164.6 Å³ per formula unit, formation energy -0.785 eV/atom

### NaLiMg6
Space group Amm2 (No. 38), 16 atoms in the conventional cell
Cell: a = 5.152 Å, b = 6.475 Å, c = 11.235 Å
Na ×2 at 0.0000 0.5000 0.1706; neighbours 2 Li at 3.19 Å, 10 Mg at 3.20–3.28 Å
Li ×2 at 0.5000 0.5000 0.3374; neighbours 10 Mg at 3.15–3.33 Å, 2 Na at 3.19 Å
Mg ×4 at 0.5000 0.2456 0.0796; neighbours 2 Li at 3.15–3.33 Å, 8 Mg at 3.16–3.29 Å, 2 Na at 3.22 Å
Mg ×2 at 0.5000 0.0000 0.3325; neighbours 10 Mg at 3.19–3.26 Å, 2 Li at 3.24 Å
Mg ×4 at 0.0000 0.7477 0.4173; neighbours 8 Mg at 3.16–3.27 Å, 2 Li at 3.16 Å, 2 Na at 3.20–3.28 Å
Mg ×2 at 0.0000 0.0000 0.1657; neighbours 10 Mg at 3.18–3.27 Å, 2 Na at 3.24 Å
Volume 187.4 Å³ per formula unit, formation energy 0.039 eV/atom

### NaLiMg6
Space group Amm2 (No. 38), 16 atoms in the conventional cell
Cell: a = 5.173 Å, b = 6.407 Å, c = 11.287 Å
Na ×2 at 0.0000 0.5000 0.1681; neighbours 10 Mg at 3.20–3.24 Å, 2 Li at 3.20 Å
Li ×2 at 0.0000 0.0000 0.1672; neighbours 10 Mg at 3.18–3.25 Å, 2 Na at 3.20 Å
Mg ×4 at 0.0000 0.2502 0.4181; neighbours 8 Mg at 3.18–3.21 Å, 2 Li at 3.23–3.25 Å, 2 Na at 3.24 Å
Mg ×4 at 0.5000 0.7555 0.0814; neighbours 8 Mg at 3.13–3.30 Å, 2 Li at 3.18 Å, 2 Na at 3.21 Å
Mg ×2 at 0.5000 0.0000 0.3305; neighbours 2 Li at 3.18 Å, 10 Mg at 3.20–3.27 Å
Mg ×2 at 0.5000 0.5000 0.3351; neighbours 10 Mg at 3.18–3.30 Å, 2 Na at 3.20 Å
Volume 187.0 Å³ per formula unit, formation energy 0.040 eV/atom

### NaLiMg14O15
Space group Pmm2 (No. 25), 31 atoms in the conventional cell
Cell: a = 4.199 Å, b = 8.539 Å, c = 8.358 Å
Na ×1 at 0.0000 0.0000 0.4960; neighbours 5 O at 2.10–2.22 Å
Li ×1 at 0.0000 0.5000 0.0053; neighbours 6 O at 2.05–2.30 Å
Mg ×1 at 0.0000 0.0000 0.0197; neighbours 5 O at 1.88–2.12 Å
Mg ×1 at 0.0000 0.5000 0.4951; neighbours 6 O at 2.04–2.10 Å
Mg ×2 at 0.5000 0.7452 0.9989; neighbours 6 O at 2.09–2.18 Å
Mg ×2 at 0.5000 0.7499 0.5005; neighbours 6 O at 2.08–2.14 Å
Mg ×1 at 0.5000 0.5000 0.7545; neighbours 6 O at 2.02–2.21 Å
Mg ×1 at 0.5000 0.0000 0.7491; neighbours 4 O at 1.94–2.06 Å
Mg ×1 at 0.5000 0.5000 0.2426; neighbours 6 O at 2.06–2.17 Å
Mg ×1 at 0.5000 0.0000 0.2598; neighbours 6 O at 2.10–2.29 Å
Mg ×2 at 0.0000 0.7223 0.7504; neighbours 5 O at 1.90–2.12 Å
Mg ×2 at 0.0000 0.7472 0.2509; neighbours 6 O at 2.10–2.22 Å

In Enforcing/Protection: The Danger of Chevron in Refugee Act Cases, Maureen A. Sweeney, Associate Professor at the University of Maryland Law School, examines the increasingly policy-motivated decisionmaking of the A.G. and BIA under the present administration through the lens of post-Chevron decisions that have created what are now referred to as Chevron “step-zero:” threshold questions as to whether Congress intended to grant the authority to issue rulings with the force to law to a particular type of agency decision and on the particular issue in question.

To illustrate the “step zero” distinction between the types of issues that are or are not appropriate for Chevron deference, Sweeney offers the examples of the development of the I-601A provisional waiver procedure by USCIS under the Obama Administration with decisions of the A.G. and BIA interpreting aspects of the Refugee Act.  She characterizes the former, which she describes as the filling of “a procedural gap left by Congress” in which an agency “acted in a matter in which there were competing visions of the public interest” and chose a solution “favoring the unification of families of U.S. citizens,” as an example of the type of agency determination appropriate for deference.  In contrast, Sweeney posits that the provisions of the Refugee Act, which were not passed at the whim of Congress, as inappropriate for “step zero” deference.  As a rule that results from “the nation’s non-negotiable obligations under the Refugee Convention,” and further involves “decision making about the fundamental right to humanitarian protection,” the author argues that its subject does not constitute the type of matter contemplated by the Court in Chevron as deserving of full judicial deference carrying the weight of law."

Copyright 2020 Jeffrey S. Chase.  All rights reserved.